

by Rami Rayees – Energised by a new electoral system of proportional representation, Lebanon continues to push towards its parliamentary elections in May. However, weighed down by a bloated public sector and an economic system that prioritises tourism and services at the expense of the wider economy, electoral reform is unlikely to have much of an effect on a struggling economy. The three international donor conferences scheduled for this year appear to promise only further criticism of Lebanon’s economy rather than substantial change. Lebanon’s debt-to-GDP ratio was 155% at the end of 2017, one of the highest in the world, the World Bank reported. A large part of that debt comes from the country’s towering public wage bill. “There is a huge waste; there is overstaffing,” Nassib Ghobril, chief economist at Lebanon’s Byblos Bank, told Reuters. Public spending in Lebanon climbed from $6.5 billion in 2005 to $16 billion in 2016. Evidence of overstaffing is clear throughout the country, with a sprawling transport authority charged with overseeing the operation of just 40 buses for a population of 6 million and a rail service whose stock lies rusting and confined to its yards.
-- calculated results --
'''
# Bond strengths (calculated, isolated molecules, 298.15 K, some bonds left out, from a machine-learned potential, ±0.6 kcal/mol)

## CNC1(B(O)O)CCC(S(C)(=O)=O)CS1

bond: radicals formed; bond dissociation enthalpy (kcal/mol)
- C-N: C[NH] + CS(=O)(=O)C1CC[C](B(O)O)SC1; 70.3
- C-S: CNC1(B(O)O)CC[CH]CS1 + C[S](=O)=O; 71.1
- C-S: CNC1(B(O)O)CCC([S](=O)=O)CS1 + [CH3]; 71.2
- C-N: [CH3] + CS(=O)(=O)C1CCC([NH])(B(O)O)SC1; 81.6
- C-B: CN[C]1CCC(S(C)(=O)=O)CS1 + O[B]O; 92.9
- C-H: [CH2]NC1(B(O)O)CCC(S(C)(=O)=O)CS1 + [H]; 94.1
- C-H: CNC1(B(O)O)CCC(S(C)(=O)=O)[CH]S1 + [H]; 94.2
- C-H: CNC1(B(O)O)CC[C](S(C)(=O)=O)CS1 + [H]; 95.7
- N-H: C[N]C1(B(O)O)CCC(S(C)(=O)=O)CS1 + [H]; 95.7
- C-H: CNC1(B(O)O)[CH]CC(S(C)(=O)=O)CS1 + [H]; 98.6
- C-H: [CH2]S(=O)(=O)C1CCC(NC)(B(O)O)SC1 + [H]; 104.8
- O-H: CNC1(B([O])O)CCC(S(C)(=O)=O)CS1 + [H]; 108.3
- B-O: CNC1([B]O)CCC(S(C)(=O)=O)CS1 + [OH]; 152.0

## CNC1(C(=O)OCF)CCCCCO1

- C-N: C[NH] + O=C(OCF)[C]1CCCCCO1; 69.9
- C-N: [CH3] + [NH]C1(C(=O)OCF)CCCCCO1; 82.6
- C-C: CN[C]1CCCCCO1 + O=[C]OCF; 83.1
- C-O: CNC1([C]=O)CCCCCO1 + [O]CF; 90.9
- C-H: [CH2]NC1(C(=O)OCF)CCCCCO1 + [H]; 93.6
- C-H: CNC1(C(=O)OCF)CCCC[CH]O1 + [H]; 95.5
- N-H: C[N]C1(C(=O)OCF)CCCCCO1 + [H]; 97.1
- C-H: CNC1(C(=O)OCF)CC[CH]CCO1 + [H]; 97.2
- C-H: CNC1(C(=O)OCF)[CH]CCCCO1 + [H]; 97.5
- C-H: CNC1(C(=O)OCF)CCC[CH]CO1 + [H]; 97.6
- C-H: CNC1(C(=O)OCF)C[CH]CCCO1 + [H]; 98.2
- C-H: CNC1(C(=O)O[CH]F)CCCCCO1 + [H]; 100.0
- C-F: [CH2]OC(=O)C1(NC)CCCCCO1 + [F]; 113.3

## CNC1(C(C)=O)CCCCC1OC(F)(F)F

- C-C: CN[C]1CCCCC1OC(F)(F)F + C[C]=O; 73.5
- C-N: C[NH] + CC(=O)[C]1CCCCC1OC(F)(F)F; 74.6
- C-N: [CH3] + CC(=O)C1([NH])CCCCC1OC(F)(F)F; 82.3
- C-C: CNC1([C]=O)CCCCC1OC(F)(F)F + [CH3]; 83.2
- C-H: [CH2]NC1(C(C)=O)CCCCC1OC(F)(F)F + [H]; 93.0
- C-H: [CH2]C(=O)C1(NC)CCCCC1OC(F)(F)F + [H]; 97.1
- N-H: C[N]C1(C(C)=O)CCCCC1OC(F)(F)F + [H]; 97.8
- C-H: CNC1(C(C)=O)[CH]CCCC1OC(F)(F)F + [H]; 98.9
- C-H: CNC1(C(C)=O)C[CH]CCC1OC(F)(F)F + [H]; 99.0
- C-H: CNC1(C(C)=O)CCC[CH]C1OC(F)(F)F + [H]; 99.3
- C-H: CNC1(C(C)=O)CCCC[C]1OC(F)(F)F + [H]; 99.6
- C-H: CNC1(C(C)=O)CC[CH]CC1OC(F)(F)F + [H]; 99.7
- C-O: CNC1(C(C)=O)[CH]CCCC1 + [O]C(F)(F)F; 101.5
- C-O: CNC1(C(C)=O)CCCCC1[O] + F[C](F)F; 104.1
- C-F: CNC1(C(C)=O)CCCCC1O[C](F)F + [F]; 127.4

* * *

**Calculated electron affinities of radicals (isolated molecules, 298.15 K, from a machine-learned potential, ±0.5 kcal/mol)**

| radical | anion | electron affinity (kcal/mol) |
| --- | --- | --- |
| [NH]c1cccc(NCC2CCCCC2)c1 | [NH-]c1cccc(NCC2CCCCC2)c1 | 36.6 |
| Nc1cccc([N]CC2CCCCC2)c1 | Nc1cccc([N-]CC2CCCCC2)c1 | 38.5 |
| C=C[C]1CC(C)OC1=O | C=C[C-]1CC(C)OC1=O | 42.5 |
| CC(=O)[C]1CCCCC1C(C)=O | CC(=O)[C-]1CCCCC1C(C)=O | 45.8 |
| [CH2]C(=O)NCC(=O)N=CCC=C | C=CCC=NC(=O)CNC([CH2-])=O | 46.0 |
| C=CC(OC=C[S])c1ccccc1 | C=CC(OC=C[S-])c1ccccc1 | 46.6 |
| C=CCC=NC(=O)[CH]NC(C)=O | C=CCC=NC(=O)[CH-]NC(C)=O | 47.7 |
| NCC1CN(C(=O)[CH]CO)CCCC(O)(S)C1 | NCC1CN(C(=O)[CH-]CO)CCCC(O)(S)C1 | 48.8 |
| [CH2]C(=O)C1CCCCC1C(C)=O | [CH2-]C(=O)C1CCCCC1C(C)=O | 50.5 |
| [CH2]C(=O)C=CC(F)F | [CH2-]C(=O)C=CC(F)F | 56.8 |
| NCC1CN(C(=O)CC[O])CCCC(O)(S)C1 | NCC1CN(C(=O)CC[O-])CCCC(O)(S)C1 | 58.9 |
| NCC1CN(C(=O)CCO)CCCC(O)([S])C1 | NCC1CN(C(=O)CCO)CCCC(O)([S-])C1 | 65.0 |
| CC(=O)OC(=N)[CH]C(=O)O | CC(=O)OC(=N)[CH-]C(=O)O | 65.0 |
| [CH2]C(=O)OC(=N)CC(=O)O | [CH2-]C(=O)OC(=N)CC(=O)O | 69.9 |
| C=CCC=NC(=O)C[N]C(C)=O | C=CCC=NC(=O)C[N-]C(C)=O | 72.7 |
| CC(=O)OC(=N)CC([O])=O | CC(=O)OC(=N)CC(=O)[O-] | 93.7 |
'''
Back to the piece.

The transport authority is one example among many. Lebanon’s Elissar agency was established to develop Beirut’s south-western suburbs. Despite work halting in 1997 because of Lebanon’s endless political squabbles, the agency still retains its budget, reported by the Lebanese consultancy Information International to stand at $2.25 million annually, and employs about 40 people. The same group said sectarian divisions in the government extend to appointments in the public sector, strangling efforts to curtail staffing numbers at birth. “Each of these administrations has a general director and employees and abolishing [the power-sharing system] means infringing the rights of the sects to which these civil servants belong,” Mohammed Shamseddine, a senior researcher with Beirut-based Information International, told Reuters. Excluded from public service are tens of thousands of young Lebanese who have been unable to secure work in the country. The overall unemployment rate in Lebanon stands at 25%, with unemployment among those under 25 at 37%, Lebanese Labour Minister Mohammad Kabbara said in August. “We have approximately 30,000-35,000 young people who graduate from university every year and only 5,000 jobs are offered annually, which leaves some 30,000 without jobs,” he said. To even the casual observer, the problems with Lebanon’s ailing infrastructure are apparent. It is a situation exacerbated by the presence of approximately 1.5 million Syrian refugees within Lebanon’s borders, all seeking equal access to the country’s resources and all deserving of its care. Along with the uncollected refuse that continues to clog Beirut’s arteries is the struggling power sector that squanders an estimated $2 billion annually on leasing floating generators, rather than addressing the sector’s deficiencies head-on.

Some hope is offered by the auctioning off of exploration rights to the country’s oil and gas reserves. Under the terms of the exploration agreement, any company awarded drilling rights must pay royalties to the state equal to 4% of gas produced and a varying percentage (5-12%) of any oil produced. However, given the history of similar projects and despite the efforts of non-government organisations such as the Lebanon Oil and Gas Initiative (LOGI) to promote transparency, there is little public hope that any revenues will be spread beyond the government’s patronage systems. Unless Lebanon’s authorities decide to categorically fight corruption, increase transparency and indulge in an all-encompassing reform plan, little is expected to change in the country.